Given:
+++
Relaxed crystal structures (computed, from a machine-learned potential, ±5 kJ/mol per atom)

Sr3Co2Cl2O5
Space group I4/mmm (No. 139), 24 atoms in the conventional cell
Cell: a = 3.889 Å, c = 23.736 Å
Sr ×4 at 0.0000 0.0000 0.1565; neighbours 4 O at 2.52 Å, 5 Cl at 2.98–3.29 Å
Sr ×2 at 0.5000 0.5000 0.5000; neighbours 12 O at 2.75–2.88 Å
Co ×4 at 0.0000 0.0000 0.4216; neighbours 5 O at 1.86–1.96 Å
Cl ×4 at 0.5000 0.5000 0.2051; neighbours 5 Sr at 2.98–3.29 Å
O ×8 at 0.0000 0.5000 0.0892; neighbours 2 Co at 1.96 Å, 4 Sr at 2.52–2.88 Å
O ×2 at 0.0000 0.0000 0.5000; neighbours 2 Co at 1.86 Å, 4 Sr at 2.75 Å
Volume 179.5 Å³ per formula unit, formation energy −2671 kJ/mol

---

RbCuS3
Space group P1 (No. 1), 5 atoms in the conventional cell
Cell: a = 3.812 Å, b = 4.452 Å, c = 7.423 Å, α = 90.08 °, β = 95.48 °, γ = 91.74 °
Rb ×1 at 0.2934 0.0341 0.4991; neighbours 8 S at 3.24–3.71 Å
Cu ×1 at 0.2300 0.5750 0.1237; neighbours 4 S at 2.29 Å
S ×1 at 0.9055 0.8106 0.8906; neighbours 2 S at 1.97–2.50 Å, 1 Cu at 2.30 Å, 2 Rb at 3.52–3.71 Å
S ×1 at 0.7594 0.5216 0.2930; neighbours 2 Cu at 2.29 Å, 4 Rb at 3.24–3.38 Å
S ×1 at 0.4697 0.5587 0.8516; neighbours 2 S at 1.97–2.50 Å, 1 Cu at 2.30 Å, 2 Rb at 3.40–3.51 Å
Volume 125.3 Å³ per formula unit, formation energy −194 kJ/mol

---

Sm2CrFe16
Space group R3m (No. 160), 57 atoms in the conventional cell
Cell: a = 8.479 Å, c = 12.531 Å
Sm ×3 at 0.3333 0.6667 0.3259; neighbours 19 Fe at 2.99–3.28 Å, 4 Sm at 3.94–4.90 Å
Sm ×3 at 0.3333 0.6667 0.0113; neighbours 18 Fe at 2.99–3.31 Å, 1 Cr at 3.16 Å, 4 Sm at 3.94–4.90 Å
Cr ×3 at 0.3333 0.6667 0.7593; neighbours 13 Fe at 2.33–2.78 Å, 1 Sm at 3.16 Å
Fe ×18 at 0.9644 0.3331 0.3327; neighbours 10 Fe at 2.45–3.43 Å, 1 Cr at 2.78 Å, 2 Sm at 2.99 Å
Fe ×9 at 0.1670 0.3340 0.8335; neighbours 9 Fe at 2.44–2.62 Å, 1 Cr at 2.61 Å, 2 Sm at 3.28–3.31 Å
Fe ×9 at 0.6681 0.8340 0.1753; neighbours 8 Fe at 2.44–2.61 Å, 1 Cr at 2.65 Å, 3 Sm at 3.10–3.23 Å
Fe ×9 at 0.9979 0.4990 0.1583; neighbours 9 Fe at 2.44–2.64 Å, 3 Sm at 3.08–3.24 Å
Fe ×3 at 0.3333 0.6667 0.5732; neighbours 1 Cr at 2.33 Å, 12 Fe at 2.62–2.78 Å, 1 Sm at 3.10 Å
Volume 260.0 Å³ per formula unit, formation energy 72 kJ/mol

---

Li14Cu3Mn22Cr3O56
Space group P1 (No. 1), 98 atoms in the conventional cell
Cell: a = 5.712 Å, b = 5.775 Å, c = 33.267 Å, α = 90.57 °, β = 94.35 °, γ = 119.22 °
Li: neighbours 4 O at 1.88–2.07 Å
Mn: neighbours 6 O at 1.84–2.12 Å, 0 to 1 Mn at 2.81 Å
Cr: neighbours 6 O at 1.95–2.00 Å
Cu: neighbours 6 O at 1.94–2.34 Å
O: neighbours 1 to 3 Mn at 1.84–2.12 Å, 1 Li at 1.88–2.07 Å, 0 to 1 Cu at 1.94–2.34 Å, 0 to 1 Cr at 1.95–2.00 Å
Volume 953.6 Å³ per formula unit, formation energy −19164 kJ/mol

Relaxed crystal structures (±0.05 eV/atom)

### Sr2Ce2Ti5O15
Space group R-3m (No. 166), 72 atoms in the conventional cell
Cell: a = 5.462 Å, c = 33.401 Å
Sr ×6; neighbours 12 O at 2.68–2.76 Å
Ce ×6; neighbours 12 O at 2.70–2.73 Å
Ti ×6; neighbours 6 O at 1.89–1.98 Å
Ti ×6; neighbours 6 O at 1.89–1.97 Å
Ti ×3; neighbours 6 O at 1.93 Å
O ×18; neighbours 2 Ti at 1.93–1.98 Å, 1 Ce at 2.70 Å, 3 Sr at 2.73–2.76 Å
O ×18; neighbours 2 Ti at 1.89–1.97 Å, 1 Sr at 2.68 Å, 2 Ce at 2.73 Å
O ×9; neighbours 2 Ti at 1.89 Å, 2 Ce at 2.71 Å
Volume 287.7 Å³ per formula unit, formation energy -3.473 eV/atom

### CeSe2
Space group P1 (No. 1), 36 atoms in the conventional cell
Cell: a = 9.156 Å, b = 10.134 Å, c = 12.005 Å, α = 73.06 °, β = 82.44 °, γ = 67.17 °
Ce ×1; neighbours 8 Se at 2.90–3.17 Å
+++

Exercise:
Starting at the line with "2.44–2.62 Å,", write out the rest of the lines above.

Solution:
Fe ×9 at 0.1670 0.3340 0.8335; neighbours 9 Fe at 2.44–2.62 Å, 1 Cr at 2.61 Å, 2 Sm at 3.28–3.31 Å
Fe ×9 at 0.6681 0.8340 0.1753; neighbours 8 Fe at 2.44–2.61 Å, 1 Cr at 2.65 Å, 3 Sm at 3.10–3.23 Å
Fe ×9 at 0.9979 0.4990 0.1583; neighbours 9 Fe at 2.44–2.64 Å, 3 Sm at 3.08–3.24 Å
Fe ×3 at 0.3333 0.6667 0.5732; neighbours 1 Cr at 2.33 Å, 12 Fe at 2.62–2.78 Å, 1 Sm at 3.10 Å
Volume 260.0 Å³ per formula unit, formation energy 72 kJ/mol

---

Li14Cu3Mn22Cr3O56
Space group P1 (No. 1), 98 atoms in the conventional cell
Cell: a = 5.712 Å, b = 5.775 Å, c = 33.267 Å, α = 90.57 °, β = 94.35 °, γ = 119.22 °
Li: neighbours 4 O at 1.88–2.07 Å
Mn: neighbours 6 O at 1.84–2.12 Å, 0 to 1 Mn at 2.81 Å
Cr: neighbours 6 O at 1.95–2.00 Å
Cu: neighbours 6 O at 1.94–2.34 Å
O: neighbours 1 to 3 Mn at 1.84–2.12 Å, 1 Li at 1.88–2.07 Å, 0 to 1 Cu at 1.94–2.34 Å, 0 to 1 Cr at 1.95–2.00 Å
Volume 953.6 Å³ per formula unit, formation energy −19164 kJ/mol

Relaxed crystal structures (±0.05 eV/atom)

### Sr2Ce2Ti5O15
Space group R-3m (No. 166), 72 atoms in the conventional cell
Cell: a = 5.462 Å, c = 33.401 Å
Sr ×6; neighbours 12 O at 2.68–2.76 Å
Ce ×6; neighbours 12 O at 2.70–2.73 Å
Ti ×6; neighbours 6 O at 1.89–1.98 Å
Ti ×6; neighbours 6 O at 1.89–1.97 Å
Ti ×3; neighbours 6 O at 1.93 Å
O ×18; neighbours 2 Ti at 1.93–1.98 Å, 1 Ce at 2.70 Å, 3 Sr at 2.73–2.76 Å
O ×18; neighbours 2 Ti at 1.89–1.97 Å, 1 Sr at 2.68 Å, 2 Ce at 2.73 Å
O ×9; neighbours 2 Ti at 1.89 Å, 2 Ce at 2.71 Å
Volume 287.7 Å³ per formula unit, formation energy -3.473 eV/atom

### CeSe2
Space group P1 (No. 1), 36 atoms in the conventional cell
Cell: a = 9.156 Å, b = 10.134 Å, c = 12.005 Å, α = 73.06 °, β = 82.44 °, γ = 67.17 °
Ce ×1; neighbours 8 Se at 2.90–3.17 Å